View Full Version : Panic attacks?

20-02-11, 14:19
Hi all.

I've been using marijuana for some years now on a daily basis. About a week and a half ago i was at a friends house one evening smoking like any normal night, but for some reason i was getting paranoid and looking up brain tumour symptoms online.

After many of these symptoms seemed to fit in with how i was feeling, i started to feel overcome with fear, i started to feel really dizzy.. stood up, walked over to the window and then a loud ringing began in my ears, slowly started losing my vision and i passed out for about 20 seconds apparently. having never passed out or feinted before it was quite scary - i didn't know what i was experiencing.

So, about a week ago, it was about 5am i was still up sat with my friend, smoking cannabis. Out of nowhere, i began to feel dizzy, scared, and just started shaking uncontrollably. this lasted for about an hour, when I got my dad to pick me up and he insisted on taking me to hospital.

After a couple hours waiting, they took a blood test and told me i had abnormally high white blood cell count. I was sent thru for a chest x-ray to rule out pneumonia ect. They but me on a drip to re-hydrate me but after seeing a few different doctors couldn't work out what was wrong with me.

They said it was probably a viral infection, and sent me home that day and although i felt horrible that night, slowly got better over the next couple of days. I stopped smoking cannabis as i thought it's probably what caused the panic attack, but yesterday i had another one. i was sat at home alone on the pc, out of nowhere was overcome with fear that there was something wrong with me - felt dizzy, shaking like mad and so on. After a hard time getting to sleep, I woke up around 6am, still scared, shaking etc.

Now today, i felt ok physically when i woke up. but keep telling myself there is something wrong with me, and all day i have felt like i'm going to have another attack. it's horrible!

What follows is a table of results that someone left in the piece.
____________
Crystal structures (calculated, machine-learned potential, ±0.05 eV per atom)

Sr2SmBiO6
Space group Pn-3 (No. 201), 40 atoms in the conventional cell, origin choice 2
Cell: a = 8.473 Å
Sr ×2 at 0.2500 0.2500 0.2500
Sr ×6 at 0.7500 0.7500 0.2500
Sm ×4 at 0.0000 0.0000 0.0000
Bi ×4 at 0.5000 0.5000 0.5000
O ×24 at 0.9639 0.0443 0.2614
Volume 152.1 Å³ per formula unit, formation energy -26.33 eV per formula unit
Same arrangement of atoms: Sr2BiNbO6, Eu2BiNbO6, Ca2YBiO6, Sr2YBiO6

BaFe2S3
Space group Cmcm (No. 63), 24 atoms in the conventional cell
Cell: a = 8.739 Å, b = 11.168 Å, c = 5.296 Å
Ba ×4 at 0.0000 0.8130 0.2500
Fe ×8 at 0.6526 0.0000 0.0000
S ×8 at 0.2066 0.8787 0.7500
S ×4 at 0.0000 0.6192 0.7500
Volume 129.2 Å³ per formula unit, formation energy -6.95 eV per formula unit

BaErMn2O5
Space group P4/nmm (No. 129), 18 atoms in the conventional cell, origin choice 2
Cell: a = 5.528 Å, c = 7.606 Å
Ba ×2 at 0.2500 0.7500 0.0000
Er ×2 at 0.2500 0.7500 0.5000
Mn ×2 at 0.2500 0.2500 0.2563
Mn ×2 at 0.2500 0.2500 0.7231
O ×8 at 0.4916 0.4916 0.6810
O ×2 at 0.2500 0.2500 0.9921
Volume 116.2 Å³ per formula unit, formation energy -25.68 eV per formula unit
Same arrangement of atoms: BaTbMn2O5, BaYMn2O5

Zn3In
Space group I4/mmm (No. 139), 8 atoms in the conventional cell
Cell: a = 4.112 Å, c = 8.210 Å
Zn ×4 at 0.0000 0.5000 0.2500
Zn ×2 at 0.0000 0.0000 0.5000
In ×2 at 0.5000 0.5000 0.5000
Volume 69.4 Å³ per formula unit, formation energy 0.28 eV per formula unit
Same arrangement of atoms: Eu3Ti, NaEu3, PdAg3, LiPb3


Relaxed crystal structures (computed, ±0.05 eV per atom)

### CePmZn2
Space group Fm-3m (No. 225), 16 atoms in the conventional cell
Cell: a = 7.304 Å
Ce ×4 at 0.5000 0.0000 0.0000; neighbours 8 Zn at 3.16 Å, 6 Pm at 3.65 Å
Pm ×4 at 0.5000 0.5000 0.0000; neighbours 8 Zn at 3.16 Å, 6 Ce at 3.65 Å
Zn ×8 at 0.7500 0.2500 0.7500; neighbours 4 Pm at 3.16 Å, 4 Ce at 3.16 Å
Volume 97.4 Å³ per formula unit, formation energy -1.26 eV per formula unit
Same arrangement of atoms: LiHoSn2, DyYCu2, LiBe2Ir, SrEuHg2

### CePr3
Space group Pm-3m (No. 221), 4 atoms in the conventional cell
Cell: a = 5.110 Å
Ce ×1 at 0.5000 0.5000 0.5000; neighbours 12 Pr at 3.61 Å
Pr ×3 at 0.5000 0.0000 0.0000; neighbours 4 Ce at 3.61 Å, 8 Pr at 3.61 Å
Volume 133.5 Å³ per formula unit, formation energy 0.10 eV per formula unit
Same arrangement of atoms: Ba3Sm, Pt3Al, CoPd3, Pd3Tl

### CePr2S4
Space group I-42d (No. 122), 28 atoms in the conventional cell
Cell: a = 8.511 Å, c = 8.519 Å
Ce ×4 at 0.5000 0.0000 0.2500; neighbours 8 S at 2.88–3.03 Å
Pr ×8 at 0.2500 0.3764 0.3750; neighbours 8 S at 2.87–3.03 Å
S ×16 at 0.4244 0.8255 0.9499; neighbours 4 Pr at 2.87–3.03 Å, 2 Ce at 2.88–3.03 Å
Volume 154.3 Å³ per formula unit, formation energy -16.91 eV per formula unit
Same arrangement of atoms: SrSm2S4, CaLa2S4, CaHo2S4, SrLa2S4

### CePt5
Space group P6/mmm (No. 191), 6 atoms in the conventional cell
Cell: a = 5.343 Å, c = 4.378 Å
Ce ×1 at 0.0000 0.0000 0.0000; neighbours 18 Pt at 3.08–3.45 Å, 2 Ce at 4.38 Å
Pt ×2 at 0.3333 0.6667 0.0000; neighbours 9 Pt at 2.68–3.08 Å, 3 Ce at 3.08 Å
Pt ×3 at 0.5000 0.0000 0.5000; neighbours 8 Pt at 2.67 Å, 4 Ce at 3.45 Å
Volume 108.2 Å³ per formula unit, formation energy -4.26 eV per formula unit
Same arrangement of atoms: NdCu5, ScNi5, GdFe5, SrCu5

---

Relaxed crystal structures (±1.2 kcal/mol per atom)

### Ce7Pt3
Space group P6_3/mmc (No. 194), 20 atoms in the conventional cell
Cell: a = 9.964 Å, c = 5.866 Å
____________
Back to the piece.

I will go to the doctors tomorrow and ask for another blood test, and perhaps some anti-depressants or some treatment for my anxiety.

What im hoping for is some advice on how to deal with how i'm feeling. And also, is there any way that my panic attacks (at least i'm assuming they are) could have caused me to have a high white blood cell count? as this is only adding to my fear that there is something wrong with me.

Sorry for the essay... but damn it feels good to get this off my chest.


20-02-11, 22:37
My son went through this some years ago after smoking the stuff for a number of years, he started when he was about 14.
When he was 18 he had this like you and it went on for a while he kept taking himself to a and e thinking he was dyeing.
He stopped smoking it but it did take a few weeks before he started to feel better.
Not sure where the high white blood count fits in.

20-02-11, 22:45
I'm sure that I have read that marijuana and anxiety/depression go hand in hand!
I know that a couple of times that I tried it many years ago...it never relaxed me or made me feel mellow...it had the opposite effect and I got quite panicy, racing heart etc... Swore off it...never had it since...
As for the high white blood count....ask the doctor again...get him to explain to you what it could mean....and get them to do another test...its probably nothing, but its enough to fuel your anxiety!
Good Luck....meds work great, but just know that you will feel worse for the first few weeks....increased anxiety, headaches, fuzzy head, tiredness...all side effects until your body gets used to it!

20-02-11, 23:43
Oh yes illegal drugs and anxiety go hand in hand and are a bad combination.

If you are lucky things will calm down once you stop it.

21-02-11, 00:24
ive been in exactly the same possition as you relying on cannibis and only socalised with people that smoke it! i have had the same effects as you paranoia dizzy, ringing in my ears, pains in my heart, ect. cannabis is not the way forward m8 i stopped now for a few months and feel really good for it but i still have my problems from smoking it, anxiety ect. but deffo stay away from it be strong because trust me will be the best decision of your life mate. take care

21-02-11, 19:03
Yeah dude, try stay clear from the weed. after smoking it a few times i had the same effects as you. Just one word of warning dont expect the meds to work right from the start, it can take up to six weeks.

22-02-11, 04:37

I'm not condoning the use of Weed, As a user in my past I have found that I tried and enjoyed it as it removed my anxiety symptoms whils stoned. The problem is I needed to be stoned 24/7 to be free from anxiety and this is just not possible without giving up on life.

I chose life.

Next comes a table of results. The piece continues afterwards.
## Crystal structures (calculated, ±0.05 eV/atom)

Ag2MgHg2O4
Space group P1 (No. 1), 9 atoms in the conventional cell
Cell: a = 3.430 Å, b = 6.579 Å, c = 7.596 Å, α = 70.12 °, β = 77.29 °, γ = 83.66 °
Mg ×1 at 0.1942 0.1319 0.3500; neighbours 4 O at 1.95–2.01 Å
Ag ×1 at 0.5418 0.8094 0.7009; neighbours 3 O at 2.12–2.76 Å
Ag ×1 at 0.9778 0.4966 0.9992; neighbours 2 O at 2.07 Å
Hg ×1 at 0.4776 0.5407 0.4318; neighbours 2 O at 1.97 Å
Hg ×1 at 0.9669 0.9992 0.0101; neighbours 4 O at 2.01–2.61 Å
O ×1 at 0.2770 0.1983 0.0729; neighbours 1 Mg at 1.96 Å, 2 Hg at 2.01–2.61 Å, 1 Ag at 2.07 Å
O ×1 at 0.6480 0.7848 0.9720; neighbours 2 Hg at 2.01–2.60 Å, 2 Ag at 2.07–2.12 Å
O ×1 at 0.2825 0.8206 0.4653; neighbours 1 Mg at 1.95 Å, 1 Hg at 1.97 Å, 2 Ag at 2.14–2.76 Å
O ×1 at 0.6343 0.2463 0.4185; neighbours 1 Hg at 1.98 Å, 2 Mg at 1.99 Å
Volume 157.1 Å³ per formula unit, formation energy -0.815 eV/atom

K2Ge2Se5
Space group P2_1/m (No. 11), 36 atoms in the conventional cell
Cell: a = 9.697 Å, b = 11.521 Å, c = 10.101 Å, β = 90.12 °
K ×4 at 0.6400 0.5073 0.1599; neighbours 7 Se at 3.14–4.17 Å
K ×2 at 0.0436 0.2500 0.0718; neighbours 9 Se at 3.30–4.13 Å
K ×2 at 0.4221 0.2500 0.3942; neighbours 9 Se at 3.22–4.09 Å
Ge ×4 at 0.2292 0.9146 0.2462; neighbours 4 Se at 2.28–2.38 Å
Ge ×2 at 0.0995 0.2500 0.6724; neighbours 4 Se at 2.27–2.38 Å
Ge ×2 at 0.8073 0.2500 0.4339; neighbours 4 Se at 2.28–2.37 Å
Se ×4 at 0.3156 0.4221 0.1495; neighbours 1 Ge at 2.28 Å, 4 K at 3.26–3.39 Å
Se ×4 at 0.2908 0.9199 0.4728; neighbours 2 Ge at 2.36 Å, 3 K at 3.66–4.09 Å
Se ×4 at 0.9864 0.9187 0.2190; neighbours 2 Ge at 2.37 Å, 3 K at 3.52–4.13 Å
Se ×2 at 0.3315 0.2500 0.7002; neighbours 1 Ge at 2.27 Å, 3 K at 3.14–3.22 Å
Se ×2 at 0.7399 0.2500 0.2178; neighbours 1 Ge at 2.28 Å, 4 K at 3.17–3.56 Å
Se ×2 at 0.0492 0.2500 0.4444; neighbours 2 Ge at 2.35 Å, 2 K at 3.65–3.76 Å
Se ×2 at 0.6778 0.2500 0.8637; neighbours 2 Ge at 2.38 Å, 3 K at 4.12–4.17 Å
Volume 282.1 Å³ per formula unit, formation energy -0.801 eV/atom

MnNO5
Space group P2_1/c (No. 14), 56 atoms in the conventional cell
Cell: a = 17.458 Å, b = 2.895 Å, c = 13.049 Å, β = 110.68 °
Mn ×4 at 0.5781 0.2689 0.2915; neighbours 6 O at 1.69–2.06 Å
Mn ×4 at 0.9222 0.8440 0.2138; neighbours 6 O at 1.69–2.05 Å
N ×4 at 0.6483 0.2442 0.0290; neighbours 3 O at 1.20–1.39 Å
N ×4 at 0.8531 0.7383 0.3840; neighbours 3 O at 1.20–1.38 Å
O ×4 at 0.6235 0.6993 0.2466; neighbours 2 Mn at 1.69–2.01 Å
O ×4 at 0.6548 0.3527 0.9290; neighbours 1 N at 1.39 Å, 1 Mn at 1.85 Å
O ×4 at 0.5830 0.1170 0.0305; neighbours 1 N at 1.20 Å
O ×4 at 0.7115 0.3031 0.1042; neighbours 1 N at 1.20 Å
O ×4 at 0.5178 0.7232 0.3303; neighbours 3 Mn at 1.86–2.06 Å
O ×4 at 0.8786 0.2720 0.1243; neighbours 2 Mn at 1.69–2.01 Å
O ×4 at 0.8418 0.7452 0.2735; neighbours 1 N at 1.38 Å, 1 Mn at 1.85 Å
O ×4 at 0.9191 0.8474 0.4486; neighbours 1 N at 1.20 Å
O ×4 at 0.7925 0.6198 0.4007; neighbours 1 N at 1.20 Å
O ×4 at 0.9794 0.2995 0.3113; neighbours 3 Mn at 1.86–2.05 Å
Volume 77.1 Å³ per formula unit, formation energy -0.617 eV/atom

Mg4Si7
Space group Pm (No. 6), 22 atoms in the conventional cell
Cell: a = 6.495 Å, b = 4.049 Å, c = 14.684 Å, β = 99.47 °
Mg ×1 at 0.9557 0.5000 0.0982; neighbours 9 Si at 2.69–3.05 Å, 1 Mg at 3.17 Å
Mg ×1 at 0.3877 0.5000 0.4953; neighbours 4 Si at 2.59–2.86 Å, 8 Mg at 3.08–3.21 Å
Mg ×1 at 0.2842 0.0000 0.6466; neighbours 7 Si at 2.75–3.14 Å, 6 Mg at 3.16–3.49 Å

Interesting article in California from so called medics...


Keep off the weed, you like all us anxiety sufferers have a addictive personality, we need an easy escape from anxiety and drugs is not it.

Take Care my friend.

Sharing lifes ups and downs.
